Which lines further down have "per" in them? List them unchanged.

# Crystal structures (calculated, machine-learned potential, ±0.05 eV/atom)

### KBS4O14
Space group Cc (No. 9), 160 atoms in the conventional cell
Cell: a = 11.247 Å, b = 14.566 Å, c = 13.551 Å, β = 94.48 °
K ×4; neighbours 9 O at 2.68–3.27 Å
K ×4; neighbours 9 O at 2.68–3.32 Å
B ×4; neighbours 4 O at 1.46 Å
B ×4; neighbours 4 O at 1.45–1.48 Å
S ×4; neighbours 4 O at 1.41–1.63 Å
S ×4; neighbours 4 O at 1.41–1.61 Å
S ×4; neighbours 4 O at 1.41–1.61 Å
S ×4; neighbours 4 O at 1.41–1.62 Å
S ×4; neighbours 4 O at 1.41–1.62 Å
S ×4; neighbours 4 O at 1.41–1.63 Å
S ×4; neighbours 4 O at 1.41–1.63 Å
S ×4; neighbours 4 O at 1.41–1.62 Å
O ×4; neighbours 1 S at 1.41 Å, 1 K at 2.87 Å
O ×4; neighbours 1 S at 1.41 Å, 1 K at 2.71 Å
O ×4; neighbours 1 S at 1.42 Å, 1 K at 2.81 Å
O ×4; neighbours 1 S at 1.41 Å, 1 K at 2.76 Å
O ×4; neighbours 1 S at 1.41 Å, 1 K at 2.68 Å
O ×4; neighbours 1 S at 1.41 Å, 1 K at 2.68 Å
O ×4; neighbours 1 S at 1.41 Å, 1 K at 2.73 Å
O ×4; neighbours 1 S at 1.41 Å, 1 K at 2.71 Å
O ×4; neighbours 1 S at 1.41 Å, 2 K at 2.89–2.99 Å
O ×4; neighbours 1 S at 1.41 Å, 1 K at 2.77 Å
O ×4; neighbours 1 S at 1.41 Å
O ×4; neighbours 1 S at 1.42 Å, 2 K at 2.81–2.90 Å
O ×4; neighbours 1 S at 1.41 Å, 1 K at 2.71 Å
O ×4; neighbours 1 S at 1.41 Å, 1 K at 3.27 Å
O ×4; neighbours 1 S at 1.41 Å, 1 K at 3.05 Å
O ×4; neighbours 1 S at 1.41 Å, 1 K at 2.79 Å
O ×4; neighbours 1 B at 1.47 Å, 1 S at 1.53 Å
O ×4; neighbours 1 B at 1.46 Å, 1 S at 1.53 Å
O ×4; neighbours 1 B at 1.47 Å, 1 S at 1.53 Å
O ×4; neighbours 1 B at 1.47 Å, 1 S at 1.52 Å
O ×4; neighbours 1 B at 1.47 Å, 1 S at 1.53 Å
O ×4; neighbours 1 B at 1.48 Å, 1 S at 1.53 Å
O ×4; neighbours 1 B at 1.46 Å, 1 S at 1.53 Å
O ×4; neighbours 1 B at 1.45 Å, 1 S at 1.53 Å
O ×4; neighbours 2 S at 1.61–1.63 Å
O ×4; neighbours 2 S at 1.61 Å
O ×4; neighbours 2 S at 1.62–1.63 Å, 1 K at 3.32 Å
O ×4; neighbours 2 S at 1.62 Å
Volume 276.6 Å³ per formula unit, formation energy -1.645 eV/atom

---

### HfTiZn2
Space group Fm-3m (No. 225), 16 atoms in the conventional cell
Cell: a = 6.433 Å
Hf ×4; neighbours 8 Zn at 2.79 Å, 6 Ti at 3.22 Å
Ti ×4; neighbours 8 Zn at 2.79 Å, 6 Hf at 3.22 Å
Zn ×8; neighbours 4 Ti at 2.79 Å, 4 Hf at 2.79 Å
Volume 66.6 Å³ per formula unit, formation energy -0.200 eV/atom

---

### MgZnBi2TiO6
Space group P1 (No. 1), 11 atoms in the conventional cell
Cell: a = 3.332 Å, b = 5.986 Å, c = 8.269 Å, α = 102.71 °, β = 93.21 °, γ = 94.83 °
Mg ×1; neighbours 4 O at 1.98–2.04 Å
Ti ×1; neighbours 5 O at 1.79–2.08 Å
Zn ×1; neighbours 4 O at 1.93–2.07 Å
Bi ×1; neighbours 2 O at 2.26–2.49 Å
Bi ×1; neighbours 6 O at 2.14–2.78 Å
O ×1; neighbours 2 Zn at 1.99 Å, 1 Mg at 2.00 Å, 1 Bi at 2.26 Å
O ×1; neighbours 1 Mg at 2.04 Å, 1 Zn at 2.07 Å, 2 Bi at 2.14–2.63 Å
O ×1; neighbours 2 Ti at 1.86–1.89 Å, 1 Bi at 2.78 Å
O ×1; neighbours 1 Ti at 1.79 Å, 1 Bi at 2.29 Å
O ×1; neighbours 1 Ti at 1.93 Å, 2 Mg at 1.98 Å, 1 Bi at 2.49 Å
O ×1; neighbours 1 Zn at 1.93 Å, 1 Ti at 2.08 Å, 2 Bi at 2.22–2.59 Å
Volume 159.9 Å³ per formula unit, formation energy -1.928 eV/atom

---

### Mn6O7F5
Space group P1 (No. 1), 36 atoms in the conventional cell
Cell: a = 4.548 Å, b = 5.559 Å, c = 14.921 Å, α = 88.38 °, β = 88.36 °, γ = 85.30 °
Mn ×1; neighbours 3 O at 1.87–1.93 Å, 3 F at 2.00–2.18 Å
Mn ×1; neighbours 3 O at 1.89–1.91 Å, 3 F at 1.96–2.13 Å
Mn ×1; neighbours 4 O at 1.90–1.96 Å, 2 F at 2.14–2.19 Å
Mn ×1; neighbours 4 O at 1.83–2.10 Å, 2 F at 2.02–2.30 Å
Mn ×1; neighbours 3 O at 1.83–1.98 Å, 3 F at 1.94–2.18 Å

Volume 276.6 Å³ per formula unit, formation energy -1.645 eV/atom
Volume 66.6 Å³ per formula unit, formation energy -0.200 eV/atom
Volume 159.9 Å³ per formula unit, formation energy -1.928 eV/atom